Sunday 10 October 2021

Sandstone Open Meeting - Monday 18th October 2021 (18:30) - Via Zoom

The next open meeting will be on the Monday the 18th of October 2021 (18:30) - Via Zoom. This will be an opportunity to listen to updates, ask questions and contribute to  access, conservation and climbing related items for southern sandstone in general. To sign up, simply click on the link below.

Overview Report

The format for these meetings is that we aim to limit the meeting to about one hour and we have no agenda. This report is an overview from HRMG/SVG to tell people what has happened since the last meeting. This update, which be read out in summary will followed by about an hour of general discussion when any matter can be raised including any questions raised by the update. Minutes are being taken of this meeting and will be available from the usual websites but they won't be on the agenda for the next meeting.
This meeting is again being held online, primarily because of the higher attendance that we had online. For the record the attendance figures at recent face-to-face meetings varied between 25 in October 2016 and 9 in October 2019; for virtual meetings it was 12 in September 2020 and 16 in May 2021.   
In 2022 we hope to be having the Sandstone Festival organised by Chris Stone, chair of the BMC London and South East Area Meeting, that was planned for 2020 but had to be postponed, which will include an open meeting.  Any thoughts on whether or not we should have a meeting in May and if so what form it should take will be welcome during the general discussion.

The historic system used for years was shown to be inadequate following a review and testing. It was discovered that we could not guarantee all the swaged links were as good as we wanted them to be. Added to that was the recommendation that both bolts be equalised to enhance the system currently in place. As such there was no choice but to remove the swaging used to connect the bolt pairs of bolts at Harrison’s, Stone Farm and Bull’s Hollow to improve safety for all users Please see the BMC article here: Changes to Southern Sandstone bolted anchors ( . 
Further to the May Open Meeting most restrictions have now been lifted but some issues remain to be fully resolved. However, parking problems at some of the outcrops have continued and all such advice should continue to be observed. The BMC’s Regional Access Database  (the RAD) and  the Southern Sandstone Climbs website will be updated regularly and it is important that all climbers are aware of and following the advice.

The Sandstone Code of Practice (COP)
At the 11/5/21 meeting the change to the ‘climbing on wet rock’ clause in the COP proposed by HRMG was rejected and instead the meeting agreed that a working group be set up to consider the matter. The working group, consisting of Graham Adcock, Adrian Paisey, Mark Brewster, James Bouchard, Gerry Gilmartin and Paul Norris have considered other options and, for the moment, recommends that the text reverts to the existing (2017) clause, pending a full review of the COP. If this meeting is in agreement with this approach, the review will begin forthwith. There has also been some concern expressed that the BMC does not currently have funds allocated for this but, subject to agreement, costs could be covered locally through the Steve Durkin Sandstone Trust.

Harrison’s Rocks
HRMG’s next meeting is on 25th October
Tree Felling of the next phase of the Woodland Management Plan, below The Niblick  will take place over the winter and a work weekend will follow and notified to all in advance. HRMG will be considering a number of other site jobs that need to be done at its next meeting, including in the St Gothard’s area, some of these jobs may or may not be left until the work weekend following the tree felling. 

Resin/Shellac work: Graham Adcock has been out several times this year. Deep rope grooves have been noted and treated above Deadwood Crack, Slim Finger Crack and also above/left of Birch Crack, where there are recent bolts. The foot traverse on Boulder Bridge Route treate, which appears to be standing up well. There is still much to do 

Unrelated to the text above, numbers from a calculation:
=====
# Geometry and vibrations, calculated (isolated molecules, Å, at the energy minimum)

## NCSSCCCl, C3H8ClNS2

15
NCSSCCCl
N 0.09 1.65 2.51
C 0.46 1.77 1.14
S 1.48 0.40 0.43
S 0.24 -1.19 0.69
C -0.78 -1.15 -0.81
C 0.02 -1.52 -2.03
Cl -1.02 -1.47 -3.49
H -0.49 0.83 2.65
H 0.90 1.54 3.10
H 1.09 2.65 0.99
H -0.43 1.87 0.52
H -1.58 -1.87 -0.63
H -1.23 -0.16 -0.92
H 0.41 -2.53 -1.95
H 0.83 -0.82 -2.19

Frequencies (harmonic, cm-1): 40, 67, 94, 115, 168, 229, 248, 331, 360, 399, 523, 638, 719, 760, 772, 846, 868, 984, 1073, 1134, 1142, 1147, 1232, 1299, 1304, 1328, 1389, 1467, 1474, 1496, 1673, 3063, 3065, 3100, 3122, 3128, 3168, 3503, 3592
Zero-point energy: 305.4 kJ/mol
Entropy at 298.15 K (vibrations below 60 cm^-1 counted as 60): 413.0 J/(mol K)
Rotational constants (GHz): 3.201, 0.574, 0.558

## C[C@@H]1CNCO[C@@H]1CC[C@H]1CCOC[C@@H](C(N)=O)C1, C14H26N2O3

45
C[C@@H]1CNCO[C@@H]1CC[C@H]1CCOC[C@@H](C(N)=O)C1
C 3.38 -1.83 2.02
C 3.43 -1.83 0.50
C 4.85 -1.60 -0.02
N 5.32 -0.22 0.18
C 4.36 0.71 -0.35
O 3.05 0.55 0.17
C 2.53 -0.75 -0.12
C 1.09 -0.78 0.33
C 0.21 0.19 -0.45
C -1.28 0.10 -0.13
C -1.53 0.34 1.36
C -2.99 0.50 1.77
O -3.52 1.72 1.27
C -4.27 1.61 0.09
C -3.55 0.82 -1.03
C -4.20 1.24 -2.35
N -5.45 0.73 -2.55
O -3.68 2.00 -3.13
C -2.05 1.06 -1.04
H 2.40 -2.13 2.39
H 3.59 -0.83 2.42
H 4.11 -2.52 2.43
H 3.08 -2.80 0.13
H 4.89 -1.80 -1.09
H 5.56 -2.28 0.47
H 5.46 -0.04 1.16
H 4.66 1.72 -0.10
H 4.33 0.58 -1.43
H 2.56 -0.88 -1.22
H 1.07 -0.55 1.40
H 0.72 -1.80 0.22
H 0.35 0.01 -1.52
H 0.56 1.21 -0.26
H -1.61 -0.92 -0.37
H -1.01 1.25 1.67
H -1.11 -0.49 1.94
H -3.60 -0.35 1.43
H -3.06 0.55 2.85
H -5.24 1.16 0.29
H -4.43 2.63 -0.25
H -3.74 -0.25 -0.89
H -5.91 0.95 -3.41
H -5.81 -0.00 -1.97
H -1.83 2.09 -0.77
H -1.69 0.92 -2.07

Frequencies (harmonic, cm-1): 19, 25, 34, 50, 89, 94, 126, 148, 158, 164, 180, 192, 203, 226, 240, 262, 290, 310, 345, 351, 372, 401, 411, 420, 470, 503, 537, 557, 565, 577, 614, 636, 706, 736, 765, 791, 809, 836, 845, 871, 890, 915, 933, 949, 952, 964, 985, 1003, 1038, 1043, 1046, 1054, 1071, 1086, 1092, 1096, 1115, 1136, 1139, 1153, 1159, 1180, 1190, 1201, 1217, 1233, 1256, 1268, 1275, 1288, 1309, 1310, 1321, 1323, 1337, 1342, 1355, 1359, 1362, 1376, 1383, 1387, 1396, 1400, 1408, 1416, 1418, 1421, 1427, 1431, 1475, 1479, 1488, 1489, 1500, 1502, 1505, 1505, 1508, 1513, 1518, 1628, 1770, 2937, 2970, 2986, 3001, 3004, 3016, 3019, 3019, 3021, 3022, 3033, 3038, 3049, 3067, 3074, 3081, 3088, 3090, 3093, 3096, 3110, 3120, 3134, 3529, 3605, 3746
Zero-point energy: 1059.7 kJ/mol
Entropy at 298.15 K (vibrations below 60 cm^-1 counted as 60): 597.2 J/(mol K)
Rotational constants (GHz): 0.823, 0.132, 0.123
=====

Anchors: Daimon Beail and Emma Harrington have  installed new pairs of bolts above Rotten Stump Wall, Giants’ Ear and Small Wall, and have added new bolts to the existing pairs above Ejector, Belt and Braces and Unclimbed Wall. 
Stone Farm
Daimon and Emma have installed 5 pairs of bolts in the area where the tree stumps were taken down above the Stone Farm Crack area, and also a new pair of bolts above Moss Wall- Left Block at the far end of the Rocks. A repair that needs to be to made to  the revetments below the yew tree is  to be done in the Autumn by a small working party, possibly involving the EGCC.

Bowles opened back to normal in August. Loz Reading reports, “We are aware than many key areas are losing ground height due to erosion, not helped by the fact the site is on a hill. We have just bought materials for stopping and repairing ground erosion under some key areas, the work will be carried out this winter. Loz will at the meeting to expand on this and answer any questions.

Eridge Green
Further to a meeting with the Reserves Manager for the Rocks in May and  a Sussex Wildlife Trust Ecologist colleague at Harrison’s on 4th May for Graham to demonstrate what was involved in the application of resin and show them it had been applied. The we have now heard from the Reserves Manager that the SWT have decided that they is are not against our treatment on the rocks, as long as it is in a very targeted and controlled way. The SWT are now consulting with Natural England (as the site is an SSSI) to ensure they agree with SWT’s assessment and to get all the relevant consents. The SWT want to review their agreement with the BMC and to assess all the climbing walls in relation to our biological survey data to ensure it is still a good fit for their reserve and is not causing any damage to sensitive flora. This might result in expanding the no climb zones. A review of the climbing restrictions is seen as inevitable as the agreement has been in place for 20 years and we will also be raising the possibility of removing the restrictions in certain areas. Meanwhile the BMC’s agreed voluntary suspension of climbing at the Rocks will remain in place but we hope that the overall suspension on climbing can be lifted next Spring.

High Rocks
Some Rhododendron work is needed.

Other Outcrops 
TWCC. They have asked for a small clearance of bramble etc. at Happy Valley, on the section immediately left of the Cheesewring.

The Steve Durkin Sandstone Trust
A meeting of the committee is imminent.

Bob Moulton - 12/10/21